What are you gonna cook for Christmas Veeky Forums?
Any bright ideas to impress your family/friends/in-laws?
I'm thinking of making this bomb ass stew
Planning on letting it simmer for at least 24 hours
Sharre your plans cu/ck/s
What are you gonna cook for Christmas Veeky Forums?
rice and beans for one like every other night same old same old. alone in my apartment again.
That long a simmer won't improve it, user. Even braises can get overcooked.
Gonna make my bomb-ass buttered cabbage.
>greasy shits all around hohoho
I'm taking over the turkey. I've already warned my mother that she will hear awful noises coming from the kitchen, but she is - under no circumstance - to come try to rescue a bird that a) is already dead and b) she plans to cook to death anyway.
I'm going simple and traditional enough - butter basting, a bit of sage, thyme, parsley and marjoram jammed under the skin on the breasts, but instead of leaving the bird whole, I'm cockspatching it. Instead of stuffing, I'm doing a double drip pan - one with mirepoix, gizzards, and some bones for gravy, and suspended in/over that, the dressing.
She can do up all the veg and dessert - she makes great sprouts, potatoes, etc., but her oldschool ideas on poultry always lead to dessication.
You're supposed to eat it like so. Imagine that the rat is an asparagus and the reptilian is an upperclass person. Don't forget to dip the rat in some hollandaise sauce before ingesting, you horrible poor person.
my gf is gonna make lomo which is like a Mexican stuffed pork tenderloin. Probably have some roasted potatoes, salad, etc as well
wrong thread buddy
gonna get a frozen pizza. Might go with Screaming Sicilian as it looks the least depressing and maybe make some hot cider with cinnamon sticks to swirl around in
taco salad
- ground beef with taco seasoning
- olives
- sour cream
- shredded lettuce from a bag
- mexican cheese
- grape tomatoes
- chips
throw chips in bottom of bowl
add the salad shit on top of it.
they asked for this. it was not my idea.
REEEE, I know. I hate it when that happens!
i have a smithfield ham i'm heating up. it's the pecan praline one. also, i bought a turkey breast. also making cornbread dressing. not sure if i'll be in charge of any other sides. maybe ill get out the trusty can opener and 'make' the cranberry sauce. heh.
Most of my family is dead or locked in a mental faculty so I'm just going to get Chinese.
Unrelated to the text above, a data listing:
=====
## Crystal structures (calculated, from a machine-learned potential, ±5 kJ/mol per atom)

BaAl4S7
Space group Pmn2_1 (No. 31), 24 atoms in the conventional cell
Cell: a = 14.733 Å, b = 6.183 Å, c = 5.847 Å
Ba ×2; neighbours 12 S at 3.39–3.70 Å
Al ×4; neighbours 4 S at 2.22–2.30 Å
Al ×4; neighbours 4 S at 2.20–2.30 Å
S ×2; neighbours 2 Al at 2.22 Å, 2 Ba at 3.40–3.53 Å
S ×4; neighbours 2 Al at 2.20–2.23 Å, 2 Ba at 3.39–3.70 Å
S ×4; neighbours 2 Al at 2.20–2.22 Å, 2 Ba at 3.50–3.57 Å
S ×4; neighbours 3 Al at 2.29 Å, 1 Ba at 3.67 Å
Volume 266.3 Å³ per formula unit, formation energy -1844 kJ/mol

BaAl2S4
Space group Pa-3 (No. 205), 84 atoms in the conventional cell
Cell: a = 12.586 Å
Ba ×8; neighbours 9 S at 3.16–3.84 Å
Ba ×4; neighbours 12 S at 3.53–3.57 Å
Al ×24; neighbours 4 S at 2.23–2.25 Å
S ×24; neighbours 2 Al at 2.23–2.25 Å, 2 Ba at 3.16–3.57 Å
S ×24; neighbours 2 Al at 2.24–2.25 Å, 3 Ba at 3.24–3.84 Å
Volume 166.1 Å³ per formula unit, formation energy -1198 kJ/mol

Ba3AlSb3
Space group Cmce (No. 64), 56 atoms in the conventional cell
Cell: a = 21.055 Å, b = 7.158 Å, c = 14.032 Å
Ba ×16; neighbours 1 Al at 3.40 Å, 6 Sb at 3.51–3.76 Å, 10 Ba at 4.58–5.34 Å
Ba ×8; neighbours 6 Sb at 3.47–3.76 Å, 2 Al at 3.54 Å, 9 Ba at 4.58–5.34 Å
Al ×8; neighbours 4 Sb at 2.70–2.72 Å, 4 Ba at 3.40–3.54 Å
Sb ×16; neighbours 1 Al at 2.70 Å, 6 Ba at 3.47–3.64 Å
Sb ×8; neighbours 2 Al at 2.72 Å, 6 Ba at 3.51–3.76 Å
Volume 264.4 Å³ per formula unit, formation energy -749 kJ/mol

Ba7Al4Sb9
Space group Pmmn (No. 59), 40 atoms in the conventional cell
Cell: a = 10.806 Å, b = 17.991 Å, c = 7.110 Å
Ba ×4; neighbours 8 Sb at 3.46–4.32 Å, 1 Al at 3.59 Å, 7 Ba at 4.58–5.19 Å
Ba ×8; neighbours 7 Sb at 3.44–3.76 Å, 2 Al at 3.59–4.16 Å, 7 Ba at 4.47–5.09 Å
Ba ×2; neighbours 6 Sb at 3.29–3.82 Å, 4 Al at 3.36–3.62 Å, 6 Ba at 4.53–5.19 Å
Al ×4; neighbours 4 Sb at 2.60–2.72 Å, 4 Ba at 3.36–3.59 Å
Al ×4; neighbours 4 Sb at 2.67–2.73 Å, 3 Ba at 3.62–4.16 Å
Sb ×8; neighbours 2 Al at 2.67–2.72 Å, 5 Ba at 3.41–3.65 Å
Sb ×4; neighbours 1 Al at 2.60 Å, 6 Ba at 3.44–3.81 Å
Sb ×2; neighbours 2 Al at 2.72 Å, 1 Sb at 3.27 Å, 6 Ba at 3.74–4.22 Å
Sb ×2; neighbours 2 Al at 2.73 Å, 1 Sb at 3.27 Å, 6 Ba at 3.66–4.32 Å
Sb ×2; neighbours 2 Al at 2.67 Å, 6 Ba at 3.29–3.82 Å
Volume 691.0 Å³ per formula unit, formation energy -1868 kJ/mol


## Crystal structure (±0.05 eV per atom)

Ba14AlSb11
Space group I4_1/acd (No. 142), 208 atoms in the conventional cell, origin choice 2
Cell: a = 18.202 Å, c = 24.081 Å
Ba ×32 at 0.3175 0.9077 0.3436; neighbours 6 Sb at 3.46–4.05 Å, 9 Ba at 3.90–4.85 Å
Ba ×32 at 0.0453 0.9289 0.8285; neighbours 6 Sb at 3.47–3.69 Å, 9 Ba at 3.90–4.85 Å
Ba ×32 at 0.8742 0.2696 0.2494; neighbours 6 Sb at 3.43–3.94 Å, 1 Al at 3.81 Å, 9 Ba at 4.08–4.85 Å
Ba ×16 at 0.7500 0.1072 0.5000; neighbours 6 Sb at 3.40–3.74 Å, 8 Ba at 3.97–4.24 Å
Al ×8 at 0.0000 0.7500 0.1250; neighbours 4 Sb at 2.78 Å, 4 Ba at 3.81 Å
Sb ×32 at 0.3672 0.0246 0.4535; neighbours 8 Ba at 3.40–4.05 Å
Sb ×32 at 0.8690 0.7522 0.0658; neighbours 1 Al at 2.78 Å, 7 Ba at 3.43–3.94 Å
Sb ×16 at 0.3709 0.1209 0.8750; neighbours 1 Sb at 3.32 Å, 8 Ba at 3.49–3.74 Å
Sb ×8 at 0.0000 0.2500 0.6250; neighbours 2 Sb at 3.32 Å, 8 Ba at 3.54–3.79 Å
Volume 997.3 Å³ per formula unit, formation energy -32.35 eV per formula unit
=====
(end of the data)
>tfw you crack open a can of cranberry sauce, throw a handful of actually cranberries in a saute pan for 10 minutes and then mix it in.
They'll never know...
Some cakes for the last day of work.
lol! okay. i might.
Blini with smoked salmon for starters.
Some traditional pickled herring with potatoes in between. I'm going to pickle some of it myself.
Reindeer roast for the main course, with brussels sprouts, potatoes, and some other roots and onions that will go into the oven with the roast. And also sauce.
And pavlova for dessert.
This is my first time cooking anything fancy, so I'm hoping it'll be alright.
I'm making sushi cause my family loves that shit, and they insisted on buying most of the ingredients so I don't have to spend much to make it either.
Yo, user I'm trying to perfect my stew recipe. Would you like to share yours so I can compare?
Same, user. Although I'm thinking of using my rice and chickpeas to create a simple curry.
got some dry aged rib eye we're grilling up for the senpai, doing some garlic parm potatoes, kings hawaiian rolls and some great beef gravy
simple but delicious
gonna bake myself some cinnamon rolls for breakfast and then spend the rest of the day watching movies, playing video games, and abusing mind-altering substances.
Christmas Eve I am doing a leg of lamb for my family. Slow-cooked with potatoes. Christmas is full family turkey dinner, my grandma makes the turkey so I just do a green bean casserole with mushroom cream sauce.
New Year's Eve I am doing a classic lasagna bolognese. SHould be amazing.
>simmer for at least 24 hours
This is going to end up a disaster
Same. Except I'm going to treat myself to some Sukiyaki hot pot and red miso soup. Maybe have some turkish/greek dishes for brunch like köfte and Spinach with feta borek.
I still got my birbs, I'm not totally alone.
>Home Alone shit posting
How festive! :D
ugh, please don't post modern Macaulay. The heroin just hasn't been kind to the lad.
I hope he does Jingle All The Way next.
Spending time with the in-laws so made some cute chocolate mendiants topped with caramelised pistachios. I fucked up the temper so it barely holds together at room temp so im gonna have to bring it in a cooler on a 20 hour drive.
Dressed it up cute as fuck tho so hopefully people wont care
I always laugh at these because like I think it's a joke but then I realise it's not really for some folks :-( sorry.
if it makes you feel better Christmas really is just another night.
Green curry bone broth with masa dumplings filled with charred green peppers and myoga.
Holidays are dumb I try to get drunk with friends and go to a bash of some sort
I guess I'll just go kill myself.
Bye, everybody
That's not even a fucking salad.
not actually but its easier than saying 'bf/gf's relatives'
>making cute chocolates is fun
I'm gonna add the potatoes last minute obviously
I don't want it to be a starchfest
Good, had me worried for a bit there
aren't masa dumplings just tamales :^J
I have $150 worth of Alaskan Kind Crab legs in my freezer to be served with Caesar salad and rolls for Christmas Eve. 3 bone standing rib roast for Christmas Day.
U niggas jelly?
I let my stew simmer for too long and all the meat broke up. Don't make the same mistake I did.
I'm going to cook a ham and a turkey and use the meat for sandwiches. I'm going to be busy socializing over the holidays and I don't want to have to cook meals. I will be going to my dad's house on Christmas day and he likes to cook a proper brunch and dinner.
make sure you eat it kindly
Enjoy your mush you tool.
You're suppose to cook it a day in advance, not cook it for a full 24 hours!
I'm roasting a duck, because I cook hams and turkeys a few times each month for sandwich meat. Roast squash and root vegetables, cornbread stuffing or dressing (we will see how much room is in the duck) and a lemon cake with cream cheese icing.
OP, heed the warnings! Instead of ruining Christmas and your utilities bill, cook the stew until the meat is done, then let it rest for 24 hours.
my mom is making lasagna cause nothing says christmas like italian food... stupid bitch
I'm working on a matambre arrollado as we speak
I don't know how to properly translate it, since our meat cuts differ wildly from the anglo world
it's sort of a very thin flank steak that you stuff with veggies and eggs, roll into a cilinder and then gets boiled for a couple of hours,
after it's cooked, you press it with some weights and let it rest on your fridge (mostly for shape purposes)
It is served cold as an appetizer
It's a pretty traditional holiday dish here in Argentina
in the end, it -should- look like pic related
Do you operate a theater?
Roast turkey with lemon and thyme butter
Roast pork with a parmesan and parsley stuffing
Gordon Ramsay's glazed ham recipe (couldn't find anything better)
Black forest cake
Chocolate mousse
Nobody in my family puts any fucking effort in (my aunt literally buys roast chicken from a takeaway joint and thinks it's contributing) so it's all up to me.
Nigga I have a kilo of Kamchatka crab legs in my freezer that my russkie friend brought for the christmas. Also a large chunk of salted fat that is beyond godlike and assorted cheeses I traded with my frenchie neighbour.
Still haven't decided on the main course though, could be roastbeef, could be duck or could be nothing if I get lazy.
>Sukiyaki hot pot
who calls "sukiyaki" "sukiyaki hot pot"
>Be OP's father-in-law
>Always assumed my son-in-law was a faggot and not good enough for my princess
>Invited to Christmas dinner
>At least get to see my daughter and spend some quality time with her
>excited to eat some good food, taught her everything I know about holiday cooking
>Turkey, mashed potatoes, homemade stuffing
>"Dinner's Ready!!"
>look at my daughter - she has an uncomfortable look on her face
-- calculated results --
## Relaxed crystal structures (computed, ±0.05 eV/atom)

TiOs3
Space group Pm-3m (No. 221), 4 atoms in the conventional cell
Cell: a = 3.855 Å
Ti ×1; neighbours 12 Os at 2.73 Å, 6 Ti at 3.85 Å
Os ×3; neighbours 4 Ti at 2.73 Å, 8 Os at 2.73 Å
Volume 57.3 Å³ per formula unit, formation energy -0.092 eV/atom
Same arrangement of atoms: LaNd3, ZrRu3, HoIn3, NdIr3

---

MgSn3SiS5O24
Space group P1 (No. 1), 102 atoms in the conventional cell
Cell: a = 8.431 Å, b = 8.466 Å, c = 21.987 Å, α = 89.72 °, β = 89.70 °, γ = 60.15 °
Mg: neighbours 6 O at 1.91–2.16 Å
Si: neighbours 4 O at 1.56–1.66 Å
Sn: neighbours 6 O at 1.89–2.15 Å
S: neighbours 4 O at 1.42–1.51 Å
O: neighbours 0 to 1 S at 1.42–1.51 Å, 0 to 1 Mg at 1.91–2.16 Å, 0 to 1 Sn at 1.89–2.15 Å, 0 to 1 Si at 1.56–1.66 Å
Volume 453.7 Å³ per formula unit, formation energy -1.837 eV/atom

---

Li2NiVO4
Space group Imma (No. 74), 32 atoms in the conventional cell
Cell: a = 5.813 Å, b = 5.869 Å, c = 8.090 Å
Li ×4; neighbours 6 O at 2.01–2.09 Å
Li ×4; neighbours 6 O at 2.14–2.19 Å
V ×4; neighbours 6 O at 1.86–2.00 Å
Ni ×4; neighbours 6 O at 2.04 Å
O ×8; neighbours 1 V at 1.86 Å, 2 Ni at 2.05 Å, 3 Li at 2.09–2.19 Å
O ×8; neighbours 2 V at 2.00 Å, 3 Li at 2.01–2.14 Å, 1 Ni at 2.04 Å
Volume 69.0 Å³ per formula unit, formation energy -2.167 eV/atom

---

Ga2Te2Br7
Space group P2_1/c (No. 14), 44 atoms in the conventional cell
Cell: a = 10.088 Å, b = 10.704 Å, c = 13.801 Å, β = 98.76 °
Ga ×4; neighbours 4 Br at 2.29–2.44 Å
Ga ×4; neighbours 4 Br at 2.28–2.45 Å
Te ×4; neighbours 2 Te at 2.68 Å
Te ×4; neighbours 2 Te at 2.68 Å
Br ×4; neighbours 1 Ga at 2.28 Å
Br ×4; neighbours 1 Ga at 2.29 Å
Br ×4; neighbours 1 Ga at 2.34 Å
Br ×4; neighbours 1 Ga at 2.30 Å
Br ×4; neighbours 2 Ga at 2.44–2.45 Å
Br ×4; neighbours 1 Ga at 2.29 Å
Br ×4; neighbours 1 Ga at 2.33 Å
Volume 368.3 Å³ per formula unit, formation energy -0.766 eV/atom

---

RbNbSiO5
Space group C2 (No. 5), 256 atoms in the conventional cell
Cell: a = 39.962 Å, b = 10.231 Å, c = 10.222 Å, β = 104.78 °
Rb: neighbours 8 to 14 O at 2.75–3.75 Å
Nb: neighbours 6 O at 1.83–2.10 Å
Si: neighbours 4 O at 1.61–1.65 Å
O: neighbours 0 to 2 Si at 1.61–1.65 Å, 0 to 2 Nb at 1.83–2.10 Å, 1 to 3 Rb at 2.75–3.75 Å
Volume 126.3 Å³ per formula unit, formation energy -2.921 eV/atom

---

Tl2PrInSe4
Space group I-42m (No. 121), 16 atoms in the conventional cell
Cell: a = 7.764 Å, c = 7.219 Å
Pr ×2; neighbours 8 Se at 2.88–3.78 Å
Tl ×4; neighbours 8 Se at 3.25–3.47 Å
In ×2; neighbours 4 Se at 2.61 Å
Se ×8; neighbours 1 In at 2.61 Å, 2 Pr at 2.88–3.78 Å, 4 Tl at 3.25–3.47 Å
Volume 217.6 Å³ per formula unit, formation energy -0.973 eV/atom
>See bowls and spoons at the placesettings and a foul-smelling crock pot on the table
>"Dad, user wanted to cook this year to impress you"
>"H-hi Dad, this is a traditional Japanese stew from my favorite anime"
>It has fucking spaghetti coming out of it and looks like it was simmering for 24 hours
>"H-h-hope you like it Dad, my internet friends confirmed it would be bomb-ass"
>Leave the house
>Eat at Denny's this year and hire a hitman to liberate my daughter
Vegan pan de pascua
a big bucket of pistachio butter that i pour out into a trough and we eat the green goo like animals
Traditional western Norwegian christmas dinner.
Pinnekjott of the smoked variety - yearling lamb ribs. Served with rutabaga mash and potatoes.
I got steak, kale, sweet potatoes, some cheap wine and cigarettes. Come celebrate with me anons. Second user, you can bring your birds too.
>and your utilities bill,
If whatever you want to cook can survive to being brought to the boiling point, invest in a good quality large Thermal cooker. I grew up using these and they are wonderful both for saving electricity and being able to step out for errands without worrying about a fire. Around every 4-5 hours though, the inside pot have to pulled up, brought to the boiling point on the stove, and then put back into the insulating outside pot again. It might be less then 4 hours if you have a small pot or it's poor quality.
Pulled pork
Everyone loves it, and it's the easiest shit in the world to make.
I was gonna make this chicken thing I made last year with apricot, cilantro, and cayenne but I completely lost the recipe and have no idea how to find it because I only remember how I modified it.
What follows is a table of results that someone left in the page.
'''
## GaPO4 polymorphs (calculated, machine-learned potential, ±4 kJ/mol)

a) P3_121, 75.6 Å³ per formula unit, energy above the lowest 0.0 kJ/mol; a = 4.877 Å, c = 11.015 Å
   Ga (0.545, 0.545, 0.500): 4 O at 1.81 Å
   P (0.545, 0.545, 0.000): 4 O at 1.53 Å
   O (0.275, 0.408, 0.629): 1 P at 1.53 Å, 1 Ga at 1.82 Å
   O (0.408, 0.321, 0.892): 1 P at 1.53 Å, 1 Ga at 1.81 Å

b) C222_1, 81.9 Å³ per formula unit, energy above the lowest 6.9 kJ/mol; a = 6.913 Å, b = 6.945 Å, c = 6.825 Å
   Ga (0.818, 0.000, 0.000): 4 O at 1.81 Å
   P (0.500, 0.178, 0.250): 4 O at 1.53 Å
   O (0.525, 0.700, 0.565): 1 P at 1.53 Å, 1 Ga at 1.82 Å
   O (0.678, 0.948, 0.781): 1 P at 1.53 Å, 1 Ga at 1.81 Å

c) I-4, 87.9 Å³ per formula unit, energy above the lowest 7.5 kJ/mol; a = 4.879 Å, c = 7.385 Å
   Ga (0.500, 0.000, 0.250): 4 O at 1.81 Å
   P (0.000, 0.000, 0.500): 4 O at 1.53 Å
   O (0.137, 0.779, 0.616): 1 P at 1.53 Å, 1 Ga at 1.81 Å

---

## LiGaPO5 polymorphs (±1.2 kcal/mol)

a) P-1, 83.1 Å³ per formula unit, energy above the lowest 0.0 kcal/mol
   Li: 5 O at 1.96–2.29 Å
   Ga: 6 O at 1.90–1.99 Å
   P: 4 O at 1.52–1.55 Å
   O: 0 to 1 P at 1.52–1.55 Å, 1 to 2 Ga at 1.90–1.99 Å, 0 to 2 Li at 1.96–2.29 Å

b) P1, 92.1 Å³ per formula unit, energy above the lowest 24.2 kcal/mol
   Li: 4 O at 1.91–2.05 Å
   Ga: 5 O at 1.84–2.05 Å
   P: 4 O at 1.52–1.56 Å
   O: 0 to 1 P at 1.52–1.56 Å, 0 to 1 Li at 1.91–2.05 Å, 1 Ga at 1.84–2.05 Å

---

## Mixtures of solids and their lowest-energy products at 0 K

Ga2S3 + 3 Ca → 2 Ga + 3 CaS   -1007 ± 30 kJ/mol
HfI4 + SnI2: no products of lower energy found

---

## MgGa2S4 polymorphs (±1.1 kcal/mol)

1) C2/c, 143.7 Å³ per formula unit, energy above the lowest 0.0 kcal/mol; a = 12.672 Å, b = 22.504 Å, c = 6.381 Å, β = 108.7 °
   Mg: 6 S at 2.51–2.69 Å
   Ga: 4 S at 2.18–2.35 Å
   S: 1 to 3 Ga at 2.18–2.35 Å, 0 to 3 Mg at 2.51–2.69 Å

2) Fd-3m, 134.3 Å³ per formula unit, energy above the lowest 19.7 kcal/mol; a = 10.243 Å
   Mg: 4 S at 2.41 Å
   Ga: 6 S at 2.45 Å
   S: 1 Mg at 2.41 Å, 3 Ga at 2.45 Å

---

## Solid-state reactions, energies at 0 K

Ga2S3 + 2 ScF3 ⟶ 2 GaF3 + Sc2S3
Formation energies (kcal/mol): Ga2S3 -100.0; ScF3 -395.0; GaF3 -271.3; Sc2S3 -255.4.
ΔE = 2×(-271.3) + 1×(-255.4) − 1×(-100.0) − 2×(-395.0) ≈ 92 ± 7 kcal/mol

Rb2O + MgSe ⟶ Rb2Se + MgO
Formation energies (kcal/mol): Rb2O -77; MgSe -70; Rb2Se -86; MgO -144.
ΔE = 1×(-86) + 1×(-144) − 1×(-77) − 1×(-70) = -83 ± 3 kcal/mol

---

## Mixtures of solids and their lowest-energy products at 0 K

Ga2S3 + 2 Dy -> 2 Ga + Dy2S3
Formation energies (kcal/mol): Ga2S3 -100; Dy 0; Ga 0; Dy2S3 -276.
ΔE = 2×(0) + 1×(-276) − 1×(-100) − 2×(0) = -176 ± 6 kcal/mol

TiI4 + 2 Sr -> Ti + 2 SrI2
Formation energies (kcal/mol): TiI4 -93; Sr 0; Ti 0; SrI2 -136.
ΔE = 1×(0) + 2×(-136) − 1×(-93) − 2×(0) = -179 ± 3 kcal/mol

RuO2 + 2 Cd -> Ru + 2 CdO
Formation energies (kcal/mol): RuO2 -74.2; Cd 0.0; Ru 0.0; CdO -61.4.
ΔE = 1×(0.0) + 2×(-61.4) − 1×(-74.2) − 2×(0.0) ≈ -49 ± 2 kcal/mol
'''
Some sort of chicken dish for sure though.
Treat yourself, user.
1 foie gras toasts with an onion chutney
2 grey shrimp deep fried croquettes
3 duck breasts with an orange sauce
4 a whole famous grouse bottle
I'm alone this year and I'm working the 25th december.
For Christmas Eve, I'm making Beef Stroganoff, green salad, and assorted cookies I made this week, along with eggnog, wine, and spirits.
For Christmas morning, I'm making biscuits and gravy, the resulting crisp bacon, mixed fresh fruit, coffee, orange juice, and bellinis.
For Christmas dinner, I'm grilling 1 1/2 inch ribeyes, and making lobster stuffed potatoes, sautéed spinach with lemon and garlic, yeast rolls, and I bought a Champagne Cake from the most badass bakery in town.
In between meals, if people get hungry, I'm making hot artichoke dip with langoustines plus assorted crackers, blue Stilton infused with port, and assorted crudites.
Enjoy user.
I'm eating seared foie on homemade banana bread
Just bought a nice 3.5 kilo chunk of pork, gonna roast that with rosemary, thyme, balsamic and a bit of honey glazing. That for dinner
To get through the day I made a whole pot of bolognese, I don't know, just felt like it.
Also, sitting in my oven right now is some nice nice russian traditional pastille. THis stuff is just amazing
I suggested that I make something for our trip to see the rest of our family. Mom thought it was "sweet" and "cute" and gave me her debit card to go to the grocery store. I spent $35 on ingredients for homemade lasagna. I made the meat sauce last night and let that cool overnight. I assembled the whole thing tonight and have it ready for transport tomorrow. When Mom saw what I had done she suddenly started looking nervous. She doesn't really cook and just orders out or what little she does "cook" is mostly out of a can, for example her gravy is little more than pic related. I'm excited. I'm hoping it's a hit. It already looks sexy as fuck and it's not even cooked yet.
>4 a whole famous grouse bottle
spoken like a true patrician
Grab a recipe for that. I love pork tenderloin and my go to mustard/ carrot stock glaze gets old
Cooking a roast pork and lamb for my family as I have the highest tolerance Thu alcohol and hence most likely to be awake.
do americans not have a traditional christmas dish?
here in sweden we eat julbord, so pic related is pretty much what I've been making
Yeah I got my phrasing a bit wrong in my OP
Don't worry and thanks for the warnings
I got this, it won't stay up boiling all fucking night
Also, OP here, any ideas what I could cook as a starter? I was thinking of onion soup or something
Nobody has to smell pretty on christmas
>celebrating christmas
that's not very tolerant, an islamic enrichment officer has been dispatched to a Christmas market near you
seems like 2 a whole bottles have already been a fully consumed
OK, that's enough food for you, but what's everyone else going to eat, fatass?
Tonight I'll be making pan-seared salmon with veggies and couscous (it's my favourite). Tomorrow it's deep dish pizza, but we're putting literally all of our favourite ingredients on it, so it could go either really well or really terribly. we'll see.
It's not particularly traditional, but I don't really want to make a whole ham or turkey for like two people.
Roasting a chicken. Any suggestions on seasoning?